One line further on contains "0.9471". Quote it in full.

=====
Relaxed crystal structures (calculated, from a machine-learned potential, ±0.05 eV/atom)

CoEu2RuO6
Space group P2_1/c (No. 14), 20 atoms in the conventional cell
Cell: a = 5.319 Å, b = 5.758 Å, c = 9.256 Å, β = 124.96 °
Eu ×4 at 0.2730 0.5751 0.7499
Co ×2 at 0.0000 0.0000 0.5000
Ru ×2 at 0.5000 0.0000 0.0000
O ×4 at 0.6242 0.2997 0.9435
O ×4 at 0.7553 0.8115 0.9471
O ×4 at 0.1433 0.9618 0.7541
Volume 116.2 Å³ per formula unit, formation energy -2.316 eV/atom

Mg6MoGa
Space group Amm2 (No. 38), 16 atoms in the conventional cell
Cell: a = 4.814 Å, b = 6.104 Å, c = 10.587 Å
Mg ×4 at 0.5000 0.2534 0.0810
Mg ×2 at 0.5000 0.0000 0.3321
Mg ×4 at 0.0000 0.7386 0.4128
Mg ×2 at 0.0000 0.0000 0.1675
Ga ×2 at 0.0000 0.5000 0.1873
Mo ×2 at 0.5000 0.5000 0.3257
Volume 155.5 Å³ per formula unit, formation energy 0.153 eV/atom

KLaPrSbO6
Space group F-43m (No. 216), 40 atoms in the conventional cell
Cell: a = 8.424 Å
K ×4 at 0.0000 0.0000 0.0000
La ×4 at 0.5000 0.5000 0.5000
Pr ×4 at 0.2500 0.2500 0.7500
Sb ×4 at 0.2500 0.2500 0.2500
O ×24 at 0.0179 0.2500 0.2500
Volume 149.4 Å³ per formula unit, formation energy -2.666 eV/atom
=====

O ×4 at 0.7553 0.8115 0.9471